Wednesday 20 November 2013

"Every woman has basic human rights" The Circles empowering women for health, development, education and freedom from violence

Earlier this year I chaired a panel with Joan Smith, Baroness Helena Kennedy and the novelist Kishwar Desai. We were discussing male sexual violence in India, following the worldwide protests about the rape, torture and murder of a young woman in Delhi. The event, at The Nehru Centre in London, was held to launch Desai's latest novel Sea of Innocence, which tackles the same issue and also provides shocking details of the Delhi case which hadn't previously been revealed in the media. In its ability to combine a strong heroine with a thrilling plot and urgent contemporary issues, Sea of Innocence follows on from Desai's previous novel The Origins of Love, which looked at the Indian international surrogacy trade.

The conversation during the Sea of Innocence launch event was wideranging. We looked at all aspects of global rape culture, which transcends colour, religion, class, language, country, culture and hemisphere: the blaming of victims, the excusal of perpetrators, the prejudice against survivors of sexual violence, the silencing and abusing of survivors who speak out, extreme and perverse leniency towards perpetrators even when they are convicted. Male sexual violence, which is endemic, reflects, partially creates and also reinforces women's inequality, disempowerment and subjugation. This disempowerment is obvious in every area: in the discrimination against us in the workplace; in the exploitation of our labour, which is unpaid, under-paid, under-valued and over-consumed; in the denial of our rights over our own bodies; in the casual and constant judging, slandering, undermining and defamation which constitutes the majority of all comments made to and about women; in the way we are represented in mainstream culture, images, advertising and the media as silent pieces of nice-looking meat, pathetic and useless idiots or bitter, petty, malicious schemers; and in the strong resistance against female education, landholding, powerful visibility, money-making, public involvement, mobility in public spaces (which is delimited by harassment and threat), enfranchisement, leadership, influence, direction and presence. Writing specifically on rape culture, structural misogyny and gender inequality in India, there is a brilliant analysis by Tehelka Media which I urge everyone to read.

As UNIFEM states, "One woman in three will be raped, beaten, coerced into sex or otherwise abused in her lifetime." Male violence against women is so common that it has been described by the World Health Organisation as being "of epidemic proportions." Read the major, multi-national WHO study into domestic violence and see why they identify it as "a major public health and human rights problem throughout the world."

After the Sea of Innocence panel discussion I was approached by an impressive woman, Santosh Bhanot, who told me that she was involved in a project called The Circle, in affiliation with Oxfam. The Circle aims to address some of the fundamental issues and abuses which keep women worldwide in a state of disempowerment and inhibit our equality and our access to justice, rights and autonomy. Another underlying goal is to lift women out of poverty through gender empowerment.

The issue of poverty, often spoken of in general terms, is starkly gendered. According to Oxfam,

Pasted in at this point: simulation data
____________
Crystal structures (computed, ±0.05 eV per atom)

### Li4Ni3VO8
Space group P-1 (No. 2), 16 atoms in the conventional cell
Cell: a = 5.726 Å, b = 5.752 Å, c = 5.769 Å, α = 119.53 °, β = 119.36 °, γ = 90.45 °
Li ×1 at 0.5000 0.5000 0.0000
Li ×1 at 0.5000 0.0000 0.0000
Li ×1 at 0.5000 0.5000 0.5000
Li ×1 at 0.5000 0.0000 0.5000
V ×1 at 0.0000 0.0000 0.0000
Ni ×1 at 0.0000 0.5000 0.0000
Ni ×1 at 0.0000 0.0000 0.5000
Ni ×1 at 0.0000 0.5000 0.5000
O ×2 at 0.2165 0.7554 0.4818
O ×2 at 0.2256 0.2230 0.4726
O ×2 at 0.2276 0.7690 0.9947
O ×2 at 0.2378 0.2366 0.0106
Volume 136.1 Å³ per formula unit, formation energy -29.92 eV per formula unit

### Cs3Sb2I9
Space group P6_3/mmc (No. 194), 28 atoms in the conventional cell
Cell: a = 8.239 Å, c = 20.639 Å
Cs ×4 at 0.3333 0.6667 0.5804
Cs ×2 at 0.0000 0.0000 0.7500
Sb ×4 at 0.3333 0.6667 0.3441
I ×12 at 0.8355 0.6711 0.5807
I ×6 at 0.0165 0.5083 0.7500
Volume 606.7 Å³ per formula unit, formation energy -14.17 eV per formula unit
Same arrangement of atoms: Cs3Tm2I9, Rb3V2Br9, Cs3Er2I9, Cs3Cr2Cl9

### LiH18B3N5
Space group P2_1/c (No. 14), 108 atoms in the conventional cell
Cell: a = 7.399 Å, b = 11.651 Å, c = 10.355 Å, β = 95.26 °
Li ×4 at 0.9799 0.2557 0.1908
B ×4 at 0.5074 0.3958 0.5127
B ×4 at 0.4048 0.9939 0.0901
B ×4 at 0.3650 0.4898 0.4242
H ×4 at 0.5171 0.2936 0.5253
H ×4 at 0.1533 0.9564 0.4141
H ×4 at 0.5209 0.5801 0.9579
H ×4 at 0.8851 0.1089 0.0187
H ×4 at 0.0669 0.0384 0.6195
H ×4 at 0.3086 0.3217 0.7330
H ×4 at 0.7814 0.8408 0.6328
H ×4 at 0.3131 0.7193 0.6774
H ×4 at 0.6984 0.7161 0.6629
H ×4 at 0.9325 0.4703 0.2353
H ×4 at 0.8931 0.6136 0.4759
H ×4 at 0.7569 0.1514 0.3565
H ×4 at 0.9841 0.2934 0.4397
H ×4 at 0.6879 0.0128 0.8212
H ×4 at 0.6708 0.3198 0.7114
H ×4 at 0.7678 0.5194 0.6502
H ×4 at 0.5963 0.9583 0.3221
H ×4 at 0.6862 0.8510 0.4031
N ×4 at 0.9936 0.3369 0.5249
N ×4 at 0.3633 0.4314 0.0860
N ×4 at 0.9503 0.4302 0.1504
N ×4 at 0.7712 0.7827 0.7048
N ×4 at 0.2468 0.7128 0.2131
Volume 222.2 Å³ per formula unit, formation energy -8.59 eV per formula unit

### TcCl6O6
Space group P1 (No. 1), 13 atoms in the conventional cell
Cell: a = 5.809 Å, b = 5.826 Å, c = 8.917 Å, α = 71.51 °, β = 81.35 °, γ = 81.14 °
Tc ×1 at 0.9421 0.9898 0.0017
Cl ×1 at 0.8412 0.9511 0.7743
Cl ×1 at 0.0474 0.0242 0.2289
Cl ×1 at 0.2632 0.1667 0.8618
Cl ×1 at 0.7312 0.3630 0.9564
Cl ×1 at 0.1529 0.6153 0.0499
Cl ×1 at 0.6183 0.8163 0.1383
O ×1 at 0.3646 0.2931 0.4349
O ×1 at 0.5121 0.2192 0.3453
O ×1 at 0.4053 0.7542 0.6663
O ×1 at 0.3517 0.7256 0.5484
O ×1 at 0.8976 0.5354 0.5579
O ×1 at 0.8504 0.4630 0.4548
Volume 281.1 Å³ per formula unit, formation energy -3.10 eV per formula unit

### V3Ga
Space group Pm-3n (No. 223), 8 atoms in the conventional cell
Cell: a = 4.794 Å
V ×6 at 0.5000 0.2500 0.0000
Ga ×2 at 0.5000 0.5000 0.5000
Volume 55.1 Å³ per formula unit, formation energy -0.85 eV per formula unit
Same arrangement of atoms: Cr3Ir, Ta3Sb, Mo3Os, Cr3Ru

### Li2CuF4
Space group Cmce (No. 64), 28 atoms in the conventional cell
Cell: a = 8.280 Å, b = 5.765 Å, c = 5.763 Å
Li ×8 at 0.2500 0.7449 0.7500
Cu ×4 at 0.5000 0.5000 0.0000
F ×8 at 0.2674 0.5000 0.0000
F ×8 at 0.0000 0.7700 0.2315
Volume 68.8 Å³ per formula unit, formation energy -18.09 eV per formula unit

### PdCuZn2
Space group P4/mmm (No. 123), 4 atoms in the conventional cell
Cell: a = 2.984 Å, c = 5.986 Å
Zn ×2 at 0.5000 0.5000 0.2417
Cu ×1 at 0.0000 0.0000 0.0000
Pd ×1 at 0.0000 0.0000 0.5000
____________
-- end --

Of the 1.3 billion people living in extreme poverty worldwide, more than two thirds are women and girls.

Women and girls are the most disadvantaged of the disadvantaged, the most abused of the abused and the most exploited of the exploited. This has not arisen by some kind of unfortunate, fated magic but directly through the actions of patriarchal systems and many individual but misogynistically and patriarchally like-minded perpetrators, users and exploiters. When we defy all silencing and stigma to speak about what we have undergone we suffer the further grotesque abuse of being blamed for men's abuse of us, told that we deserve it, told that we brought it on ourselves by our own behaviour or told that we are lying out of malice to hurt men. We are then punished further by being slandered, marginalised or ostracised.

As Everjoice Win from ActionAid International, South Africa, states in a report about how helping women and girls is the key to ending poverty,

We believe that women are vulnerable and more impoverished compared to men because they have been systematically made vulnerable by years of violence, patriarchal power and control, as well as decades of inequitable laws and policies deliberately designed to put them in this position.

The Circle was founded in 2008 by Annie Lennox with the aim of connecting high profile, culturally influential women of expertise in various areas. A network of Circles will raise consciousness and money (here's the catch: money for Oxfam) to spend on a range of grassroots projects tackling everything from poverty to education to maternal health. They will also work "to reduce all forms of violence towards women, by helping to change attitudes."

The idea is that the various Circles support specific projects of interest but are all part of the wider Circle ethos of women helping women to change the world for everyone. A group called The Lawyers' Circle supports women's legal rights in Africa; The Music Circle raises money to protect women in the Democratic Republic of Congo; The Oxford Circle is looking at improving health and education in Niger and hopes to engage Oxford University and local city businesses in supporting this aim.

So far, significant money has been raised for a broad range of change-making initiatives. In Zambia the Circle project, working with Oxfam, is helping community schools. These are volunteer-run initiatives which provide vital education for one million Zambian children. However, those involved require more training and resources; the Circle's work in this area benefits 18,000 students in 25 schools and strongly supports the education of girls.

In Pakistan the We Can project is a grassroots initiative aiming to reach 800,000 people in combating "endemic" male violence against women, advocating for it to be reported and investigated and for a social shift which recognises male violence against women as abuse rather than normalising it and blaming victims rather than perpetrators.

The Circle has been working on improving maternal healthcare in Ghana, where 75 women a week die due to complications in pregnancy and childbirth. The focus here is on the provision of free healthcare to reduce maternal mortality. This is an achievable goal: other, non-Oxfam projects worldwide have shown the marked success of dedicated maternal mortality, pre- and ante-natal and newborn health projects. Please see my reports on Sierra Leone and Burundi and India for more details.

Two women's co-ops in Liberia have been helped to provide women with tools and training and empower them to bargain for better terms in a country in which, says Oxfam, "80% of ...women are unemployed." One little note to make here to correct that subtle patriarchal diss: these women, I can bet you, are employed. They are totally employed, to the point of exhaustion. They are employed in the never-ending, repetitive, back-breaking, all-consuming drudge labour of looking after the children, serving the men, running a household, cooking, cleaning and everything else - and these are all separate jobs - and their work is used and taken and exploited for free. They are paid nothing for their 24-hours, 7-day-a-week employment and it is callous and disrespectful to say that these same women are "unemployed." It is more accurate to say that they are exploited in an unjust situation. Despite the work they do, they are economically dependent on men and marginalised by them from economic power, political status, public influence and social clout. This exploitation and depletion of energy, financial and legal marginalisation and political discrimination mean that it is difficult for women to fight together for equality, rights and freedom from violence.

The latest addition to the Circle network is The Asian Circle, which works alongside Oxfam in helping South Asian women. It was founded and is chaired by Santosh Bhanot, the woman I met at the Kishwar Desai event. The focus is wide: The Asian Circle will be pulling together high profile women to support projects in agriculture, education, disaster relief and management, poverty reduction and sustainable development.

The Asian Circle was launched at the Houses of Parliament on 7th November 2013 in an event chaired by BBC reporter Ayshea Buksh and featuring speeches by Southall Black Sisters activist and journalist Rahila Gupta (read some of her human rights focused pieces here) and Kishwar Desai.

Santosh Bhanot spoke at the launch of The Asian Circle:

This week she told me,

Our focus is to work towards change with the skills and talents of ...[the] women who are part of the Asian Circle, a group of passionate and highly influential women from all walks of life. I wanted to help women who have an unfair chance in life and I particularly have passion and energy to work with women in South Asia because of my roots [as a South Asian woman]. Every woman has basic human rights.

On my recent visit to India I saw the positive impact of programs by Oxfam working with vulnerable women. For instance, building support centres for women subject to domestic violence and providing mediation and legal support. More programs are needed, especially in the poorer states.
The first programme The Asian Circle is supporting is called "Promoting Violence Free Lives." According to the Indian National Family Health Survey Round III report of 2005-2006 and the Oxfam India 2010 Baseline Survey, the statistics are damning, as are the social values which have been revealed:

  • 35% of women suffer sexual or non-sexual violence in India
  • 72% of men believe male violence against women is justified
  • 68% of women believe that husbands are justified in beating wives

Rahila Gupta welcomes the connection between the feminism, profile and zeal of The Asian Circle and the structural support Oxfam can provide:
This is the launch of a very important initiative. If my last 24 years with Southall Black Sisters has taught me anything, it is this: funding, funding, funding. The time that we would like to spend delivering frontline services is spent instead on raising funds without which we'd have no money to deliver anything. So it's great that the Asian Circle aims to help Violence Against Women projects in India escape that vicious cycle.

The Asian Circle is focusing on the poorest states with a multi-tiered, thorough strategy: to build support centres in police stations for women who have suffered gendered violence; to engage community elders, young men and boys through educational initiatives to change their attitudes and their behaviour; and to develop networks of women working at a state level to make sure that domestic violence laws are implemented rather than ignored.

Kishwar Desai told me,
As someone who has been trying to raise awareness about some very disturbing gender issues in India for a while now, I am sincerely grateful to see the formation of The Asian Circle. My personal hope? That they will be the catalyst, eventually, for providing an international platform for Asian women, perhaps leading to a women's liberation movement in Asia.

What follows is a data listing that someone left in the text.
<<<
## Relaxed crystal structures (computed, from a machine-learned potential, ±1.2 kcal/mol per atom)

### NbCo2
Space group Fd-3m (No. 227), 24 atoms in the conventional cell, origin choice 2
Cell: a = 6.730 Å
Nb ×8 at 0.3750 0.8750 0.3750
Co ×16 at 0.5000 0.0000 0.0000
Volume 38.1 Å³ per formula unit, formation energy -12 kcal/mol

### Li3V2F9
Space group C2 (No. 5), 28 atoms in the conventional cell
Cell: a = 9.768 Å, b = 5.137 Å, c = 7.305 Å, β = 97.21 °
Li ×4 at 0.3616 0.1876 0.5371
Li ×2 at 0.5000 0.4709 0.0000
V ×4 at 0.3603 0.9752 0.1539
F ×4 at 0.2541 0.2709 0.0424
F ×4 at 0.4617 0.1864 0.3333
F ×4 at 0.2509 0.9079 0.3540
F ×4 at 0.4699 0.6825 0.1891
F ×2 at 0.0000 0.6082 0.0000
Volume 181.8 Å³ per formula unit, formation energy -1001 kcal/mol


## Relaxed crystal structures (±1.5 kcal/mol per atom)

BaH2O2
Space group P2_1/c (No. 14), 40 atoms in the conventional cell
Cell: a = 6.744 Å, b = 7.831 Å, c = 10.956 Å, β = 122.39 °
Ba ×4 at 0.8552 0.8573 0.6045; neighbours 9 O at 2.67–3.64 Å
Ba ×4 at 0.4640 0.9488 0.1814; neighbours 8 O at 2.63–3.49 Å
H ×4 at 0.0726 0.9646 0.8835; neighbours 1 O at 0.97 Å
H ×4 at 0.6986 0.1485 0.4739; neighbours 1 O at 0.98 Å
H ×4 at 0.6821 0.2686 0.6216; neighbours 1 O at 0.97 Å
H ×4 at 0.0444 0.2596 0.0969; neighbours 1 O at 0.97 Å
O ×4 at 0.2037 0.0087 0.8799; neighbours 1 H at 0.97 Å, 4 Ba at 2.68–2.90 Å
O ×4 at 0.7667 0.1379 0.4148; neighbours 1 H at 0.98 Å, 4 Ba at 2.67–2.86 Å
O ×4 at 0.6135 0.1558 0.6058; neighbours 1 H at 0.97 Å, 5 Ba at 2.74–3.64 Å
O ×4 at 0.1915 0.2014 0.1608; neighbours 1 H at 0.97 Å, 4 Ba at 2.63–3.01 Å
Volume 61.1 Å³ per formula unit, formation energy -233 kcal/mol

K2InGaF6
Space group Fm-3m (No. 225), 40 atoms in the conventional cell
Cell: a = 8.946 Å
K ×8 at 0.2500 0.7500 0.2500; neighbours 12 F at 3.17 Å
In ×4 at 0.5000 0.5000 0.0000; neighbours 6 F at 2.05 Å
Ga ×4 at 0.0000 0.5000 0.0000
F ×24 at 0.5000 0.5000 0.7703; neighbours 1 In at 2.05 Å, 4 K at 3.17 Å
Volume 179.0 Å³ per formula unit, formation energy -601 kcal/mol

InSn3
Space group P-6m2 (No. 187), 4 atoms in the conventional cell
Cell: a = 3.306 Å, c = 10.981 Å
In ×1 at 0.0000 0.0000 0.5000; neighbours 6 In at 3.31 Å, 6 Sn at 3.34 Å
Sn ×1 at 0.0000 0.0000 0.0000; neighbours 12 Sn at 3.31–3.34 Å
Sn ×2 at 0.6667 0.3333 0.7502; neighbours 9 Sn at 3.31–3.34 Å, 3 In at 3.34 Å
Volume 103.9 Å³ per formula unit, formation energy 6 kcal/mol

La2Ni9Al
Space group Cmmm (No. 65), 24 atoms in the conventional cell
Cell: a = 5.053 Å, b = 8.592 Å, c = 8.021 Å
La ×4 at 0.0000 0.0000 0.7634; neighbours 16 Ni at 2.86–3.27 Å, 2 Al at 3.29 Å, 8 La at 3.79–5.05 Å
Al ×2 at 0.5000 0.0000 0.5000; neighbours 8 Ni at 2.47–2.49 Å, 4 La at 3.29 Å
Ni ×8 at 0.5000 0.8325 0.7499; neighbours 1 Al at 2.47 Å, 8 Ni at 2.47–2.90 Å, 3 La at 2.86–2.91 Å
Ni ×2 at 0.5000 0.0000 0.0000; neighbours 8 Ni at 2.47–2.49 Å, 4 La at 3.16 Å
Ni ×4 at 0.2500 0.7500 0.5000; neighbours 6 Ni at 2.47–2.53 Å, 2 Al at 2.49 Å, 4 La at 3.27 Å
Ni ×4 at 0.2500 0.2500 0.0000; neighbours 8 Ni at 2.47–2.53 Å, 4 La at 3.13 Å
Volume 174.1 Å³ per formula unit, formation energy -99 kcal/mol

HoPuOs2
Space group Fm-3m (No. 225), 16 atoms in the conventional cell
Cell: a = 6.735 Å
Ho ×4 at 0.0000 0.5000 0.0000; neighbours 8 Os at 2.92 Å, 6 Pu at 3.37 Å, 12 Ho at 4.76 Å
Pu ×4 at 0.5000 0.5000 0.0000; neighbours 8 Os at 2.92 Å, 6 Ho at 3.37 Å
Os ×8 at 0.7500 0.7500 0.2500; neighbours 4 Ho at 2.92 Å, 4 Pu at 2.92 Å, 6 Os at 3.37 Å
>>>
Back to the text.

Bidisha is a 2013 International Reporting Project fellow, covering global health and development.